Request:
How many lines further down contain "group"?

Material:
+++
## M2YNbO6 (Fm-3m), M = Ca, Sr and Ba (calculated, from a machine-learned potential, ±0.03 eV per atom)

compound,a (Å),M–O distance (Å),energy of formation (eV per formula unit)
Ca2YNbO6,8.241,2.92,−32.12
Sr2YNbO6,8.305,2.94,−33.73
Ba2YNbO6,8.414,2.98,−34.57

* * *

## A2ZnGa (Fm-3m), A = Eu, Gd, Dy, Tm and Yb (±1.2 kcal/mol per atom)

compound  a (Å)  volume per formula unit (Å³)  energy of formation (kcal/mol)
Eu2ZnGa   7.542  107.3                         -32
Gd2ZnGa   7.149  91.3                          -48
Dy2ZnGa   7.054  87.7                          -51
Tm2ZnGa   6.969  84.6                          -50
Yb2ZnGa   7.172  92.2                          -36

* * *

## Q2ZnTl (Fm-3m), Q = Pm, Sm, Dy, Ho, Yb and Lu (±5 kJ/mol per atom)

compound,a (Å),volume per formula unit (Å³),formation energy from the elements (kJ/mol)
Pm2ZnTl,7.475,104.4,-173
Sm2ZnTl,7.459,103.8,-173
Dy2ZnTl,7.316,97.9,-169
Ho2ZnTl,7.288,96.8,-167
Yb2ZnTl,7.457,103.7,-153
Lu2ZnTl,7.186,92.8,-146

* * *

# Crystal structures (computed, from a machine-learned potential, ±0.05 eV per atom)

### NdInO3
Space group Pnma (No. 62), 20 atoms in the conventional cell
Cell: a = 5.895 Å, b = 8.086 Å, c = 5.600 Å
Nd ×4 at 0.5623 0.7500 0.9813
In ×4 at 0.5000 0.5000 0.5000
O ×4 at 0.5540 0.2500 0.6247
O ×8 at 0.6941 0.0646 0.1903
Volume 66.7 Å³ per formula unit, formation energy -14.27 eV per formula unit

### BaIn2Te4
Space group Cccm (No. 66), 28 atoms in the conventional cell
Cell: a = 7.130 Å, b = 11.943 Å, c = 12.035 Å
Ba ×4 at 0.5000 0.0000 0.2500
In ×8 at 0.5017 0.2613 0.5000
Te ×8 at 0.7500 0.2500 0.3203
Te ×8 at 0.7345 0.0708 0.0000
Volume 256.2 Å³ per formula unit, formation energy -6.61 eV per formula unit

### NaBO7
Space group P-1 (No. 2), 18 atoms in the conventional cell
Cell: a = 3.846 Å, b = 7.099 Å, c = 9.049 Å, α = 73.33 °, β = 80.07 °, γ = 83.94 °
Na ×1 at 0.0000 0.0000 0.0000
Na ×1 at 0.0000 0.5000 0.5000
B ×2 at 0.7284 0.0055 0.6994
O ×2 at 0.4187 0.4545 0.8188
O ×2 at 0.4444 0.9855 0.1676
O ×2 at 0.2910 0.5743 0.1313
O ×2 at 0.4322 0.4895 0.6724
O ×2 at 0.7864 0.8617 0.4922
O ×2 at 0.8685 0.1796 0.5878
O ×2 at 0.8028 0.8254 0.6557
Volume 116.3 Å³ per formula unit, formation energy -6.72 eV per formula unit

### Nd2Sn2O7
Space group Fd-3m (No. 227), 88 atoms in the conventional cell, origin choice 2
Cell: a = 10.524 Å
Nd ×16 at 0.0000 0.5000 0.0000
Sn ×16 at 0.5000 0.5000 0.0000
O ×8 at 0.8750 0.3750 0.8750
O ×48 at 0.3750 0.3750 0.6669
Volume 145.7 Å³ per formula unit, formation energy -32.09 eV per formula unit
Same arrangement of atoms: Nd2V2O7, Tb2Mo2O7, Sc2V2O7, Gd2Sn2O7

### Li4Co3Mn2O10
Space group P-1 (No. 2), 38 atoms in the conventional cell
Cell: a = 6.416 Å, b = 7.468 Å, c = 7.570 Å, α = 94.54 °, β = 91.58 °, γ = 114.48 °
Li ×2 at 0.1897 0.7946 0.6987
Li ×2 at 0.0996 0.4095 0.6008
Li ×2 at 0.7417 0.4925 0.7520
Li ×2 at 0.5905 0.4138 0.0855
Mn ×2 at 0.4540 0.3033 0.4549
Mn ×2 at 0.9626 0.3054 0.9503
Co ×2 at 0.6468 0.1018 0.6525
Co ×1 at 0.0000 0.0000 0.5000
Co ×1 at 0.5000 0.0000 0.0000
Co ×2 at 0.1491 0.1011 0.1504
O ×2 at 0.6554 0.9465 0.4418
O ×2 at 0.2511 0.6681 0.4729
O ×2 at 0.8587 0.7584 0.6297
O ×2 at 0.4311 0.4612 0.6506
O ×2 at 0.3483 0.7576 0.1263
O ×2 at 0.9462 0.1425 0.7328
O ×2 at 0.9256 0.4535 0.1543
O ×2 at 0.4516 0.1424 0.2353
O ×2 at 0.1485 0.9365 0.9401
O ×2 at 0.7494 0.6646 0.9649
Volume 164.2 Å³ per formula unit, formation energy -34.92 eV per formula unit

### FeP2
+++

Reply:
5